Source code for lenstronomy.LensModel.LightConeSim.light_cone

from lenstronomy.Util import util
from lenstronomy.LensModel import convergence_integrals
import numpy as np
from lenstronomy.Util import constants as const
from lenstronomy.Cosmo.lens_cosmo import LensCosmo
from lenstronomy.LensModel.lens_model import LensModel

__all__ = ["LightCone", "MassSlice"]

[docs]class LightCone(object): """Class to perform multi-plane ray-tracing from convergence maps at different redshifts From the convergence maps the deflection angles and lensing potential are computed (from different settings) and then an interpolated grid of all those quantities generate an instance of the lenstronomy LensModel multi-plane instance. All features of the LensModel module are supported. Improvements that can be made for accuracy and speed: 1. adaptive mesh integral for the convergence map 2. Interpolated deflection map on different scales than the mass map. The design principles should allow those implementations 'under the hook' of this class. """
[docs] def __init__(self, mass_map_list, grid_spacing_list, redshift_list): """ :param mass_map_list: 2d numpy array of mass map (in units physical Solar masses enclosed in each pixel/gird point of the map) :param grid_spacing_list: list of grid spacing of the individual mass maps in units of physical Mpc :param redshift_list: list of redshifts of the mass maps """ self._mass_slice_list = [] for i in range(len(mass_map_list)): self._mass_slice_list.append( MassSlice(mass_map_list[i], grid_spacing_list[i], redshift_list[i]) ) self._mass_map_list = mass_map_list self._grid_spacing_list = grid_spacing_list self._redshift_list = redshift_list
[docs] def cone_instance(self, z_source, cosmo, multi_plane=True, kwargs_interp=None): """ :param z_source: redshift to where lensing quantities are computed :param cosmo: astropy.cosmology class :param multi_plane: boolean, if True, computes multi-plane ray-tracing :param kwargs_interp: interpolation keyword arguments specifying the numerics. See description in the Interpolate() class. Only applicable for 'INTERPOL' and 'INTERPOL_SCALED' models. :return: LensModel instance, keyword argument list of lens model """ lens_model = LensModel( lens_model_list=["INTERPOL"] * len(self._mass_map_list), lens_redshift_list=self._redshift_list, multi_plane=multi_plane, z_source_convention=z_source, cosmo=cosmo, z_source=z_source, kwargs_interp=kwargs_interp, ) kwargs_lens = [] for mass_slice in self._mass_slice_list: kwargs_lens.append(mass_slice.interpol_instance(z_source, cosmo)) return lens_model, kwargs_lens
[docs]class MassSlice(object): """Class to describe a single mass slice."""
[docs] def __init__(self, mass_map, grid_spacing, redshift): """ :param mass_map: 2d numpy array of mass map (in units physical Msol) :param grid_spacing: grid spacing of the mass map (in units physical Mpc) :param redshift: redshift """ nx, ny = np.shape(mass_map) if nx != ny: raise ValueError( "Shape of mass map needs to be square!, set as %s %s" % (nx, ny) ) self._mass_map = mass_map self._grid_spacing = grid_spacing self._redshift = redshift ( self._f_x_mass, self._f_y_mass, ) = convergence_integrals.deflection_from_kappa_grid( self._mass_map, self._grid_spacing ) self._f_mass = convergence_integrals.potential_from_kappa_grid( self._mass_map, self._grid_spacing ) x_grid, y_grid = util.make_grid( numPix=len(self._mass_map), deltapix=self._grid_spacing ) self._x_axes_mpc, self._y_axes_mpc = util.get_axes(x_grid, y_grid)
[docs] def interpol_instance(self, z_source, cosmo): """Scales the mass map integrals (with units of mass not convergence) into a convergence map for the given cosmology and source redshift and returns the keyword arguments of the interpolated reduced deflection and lensing potential. :param z_source: redshift of the source :param cosmo: astropy.cosmology instance :return: keyword arguments of the interpolation instance with numerically computed deflection angles and lensing potential """ lens_cosmo = LensCosmo(z_lens=self._redshift, z_source=z_source, cosmo=cosmo) mpc2arcsec = lens_cosmo.dd * const.arcsec x_axes = self._x_axes_mpc / mpc2arcsec # units of arc seconds in grid spacing y_axes = self._y_axes_mpc / mpc2arcsec # units of arc seconds in grid spacing f_ = self._f_mass / lens_cosmo.sigma_crit_angle / self._grid_spacing**2 f_x = ( self._f_x_mass / lens_cosmo.sigma_crit_angle / self._grid_spacing**2 * mpc2arcsec ) f_y = ( self._f_y_mass / lens_cosmo.sigma_crit_angle / self._grid_spacing**2 * mpc2arcsec ) kwargs_interp = { "grid_interp_x": x_axes, "grid_interp_y": y_axes, "f_": f_, "f_x": f_x, "f_y": f_y, } return kwargs_interp

**Request**
One line below contains "enthalpies in". Quote it in full.

**Material**
'''
## Calculated reaction enthalpies from bond strengths (gas phase, 298.15 K, bond dissociation enthalpies in kJ/mol, machine-learned potential, ±1.8 kJ/mol)

C=NCC1CO1 + Br → BrCC1CO1 + C=N; broken C-N in C=NCC1CO1 296.8, Br-H in Br 364.7; formed C-Br in BrCC1CO1 284.8, N-H in C=N 367.5; ΔH 661.5 - 652.3 = 9.2 kJ/mol
'''

**Reply**
## Calculated reaction enthalpies from bond strengths (gas phase, 298.15 K, bond dissociation enthalpies in kJ/mol, machine-learned potential, ±1.8 kJ/mol)